+++
Relaxed crystal structures (calculated, ±0.05 eV/atom)

### Li3Mn2P3O12
Space group P2_12_12 (No. 18), 80 atoms in the conventional cell
Cell: a = 8.586 Å, b = 11.684 Å, c = 8.849 Å
Li ×4 at 0.0230 0.1788 0.4564; neighbours 4 O at 1.90–1.94 Å
Li ×4 at 0.6944 0.2105 0.8112; neighbours 5 O at 1.92–2.22 Å
Li ×4 at 0.0227 0.3197 0.9394; neighbours 4 O at 1.83–2.00 Å
Mn ×4 at 0.7105 0.1151 0.4998; neighbours 6 O at 1.87–2.23 Å
Mn ×4 at 0.7058 0.3876 0.0157; neighbours 6 O at 1.88–2.36 Å
P ×2 at 0.5000 0.5000 0.3061; neighbours 4 O at 1.51–1.56 Å
P ×4 at 0.6404 0.8538 0.3622; neighbours 4 O at 1.51–1.55 Å
P ×2 at 0.5000 0.0000 0.8089; neighbours 4 O at 1.51–1.55 Å
P ×4 at 0.3653 0.3535 0.8612; neighbours 4 O at 1.51–1.56 Å
O ×4 at 0.8914 0.5759 0.2810; neighbours 1 P at 1.51 Å, 1 Li at 1.92 Å, 1 Mn at 2.18 Å
O ×4 at 0.8622 0.1665 0.3069; neighbours 1 P at 1.51 Å, 1 Li at 1.92 Å, 1 Mn at 2.23 Å
O ×4 at 0.3160 0.0249 0.4015; neighbours 1 P at 1.51 Å, 1 Mn at 1.87 Å
O ×4 at 0.4065 0.4203 0.4141; neighbours 1 P at 1.56 Å, 1 Mn at 1.89 Å, 1 Li at 1.91 Å
O ×4 at 0.5173 0.1787 0.4306; neighbours 1 P at 1.53 Å, 1 Mn at 1.92 Å, 1 Li at 1.94 Å
O ×4 at 0.2316 0.2280 0.4237; neighbours 1 P at 1.55 Å, 2 Li at 1.90–2.22 Å, 1 Mn at 1.96 Å
O ×4 at 0.8942 0.9240 0.7853; neighbours 1 P at 1.51 Å, 1 Mn at 2.00 Å
O ×4 at 0.8590 0.3321 0.8072; neighbours 1 P at 1.52 Å, 2 Li at 1.83–2.01 Å, 1 Mn at 2.36 Å
O ×4 at 0.3307 0.4754 0.9070; neighbours 1 P at 1.51 Å, 1 Mn at 1.89 Å
O ×4 at 0.4089 0.0799 0.9180; neighbours 1 P at 1.55 Å, 1 Mn at 1.88 Å, 1 Li at 1.98 Å
O ×4 at 0.5283 0.3148 0.9209; neighbours 1 P at 1.56 Å, 1 Mn at 1.94 Å, 2 Li at 2.00–2.11 Å
O ×4 at 0.2414 0.2790 0.9444; neighbours 1 P at 1.56 Å, 2 Li at 1.94–2.20 Å, 1 Mn at 2.00 Å
Volume 221.9 Å³ per formula unit, formation energy -2.469 eV/atom

---

### Cr4Al8Si3
Space group P-1 (No. 2), 15 atoms in the conventional cell
Cell: a = 4.912 Å, b = 5.149 Å, c = 8.831 Å, α = 106.52 °, β = 90.32 °, γ = 101.04 °
Al ×2 at 0.0590 0.6683 0.8212; neighbours 3 Cr at 2.41–2.77 Å, 6 Al at 2.56–3.02 Å, 1 Si at 2.72 Å
Al ×2 at 0.5848 0.8404 0.8756; neighbours 4 Cr at 2.54–2.74 Å, 5 Al at 2.56–2.68 Å, 1 Si at 2.89 Å
Al ×2 at 0.1715 0.2128 0.8651; neighbours 1 Si at 2.50 Å, 4 Cr at 2.53–2.56 Å, 5 Al at 2.64–2.94 Å
Al ×2 at 0.4942 0.4035 0.6297; neighbours 4 Cr at 2.58–2.78 Å, 4 Al at 2.61–3.02 Å, 3 Si at 2.74–2.86 Å
Cr ×2 at 0.3220 0.8837 0.6230; neighbours 4 Si at 2.27–2.65 Å, 6 Al at 2.53–2.78 Å, 2 Cr at 3.15–3.19 Å
Cr ×2 at 0.6983 0.3544 0.9003; neighbours 9 Al at 2.41–2.77 Å, 1 Si at 2.68 Å, 3 Cr at 2.97–3.30 Å
Si ×1 at 0.0000 0.5000 0.5000; neighbours 2 Cr at 2.27 Å, 6 Al at 2.72–2.86 Å
Si ×2 at 0.1603 0.9583 0.3744; neighbours 4 Cr at 2.49–2.68 Å, 3 Al at 2.50–2.89 Å
Volume 209.8 Å³ per formula unit, formation energy -0.119 eV/atom

---

### CuSm2Se2F
Space group C2/m (No. 12), 12 atoms in the conventional cell
Cell: a = 7.753 Å, b = 6.018 Å, c = 6.382 Å, β = 107.21 °
Sm ×4 at 0.2087 0.0000 0.2792; neighbours 1 F at 2.28 Å, 5 Se at 3.12–3.21 Å
Cu ×2 at 0.5000 0.0000 0.0000; neighbours 2 Se at 2.29 Å
Se ×4 at 0.2061 0.0000 0.7819; neighbours 1 Cu at 2.29 Å, 5 Sm at 3.12–3.21 Å
F ×2 at 0.5000 0.0000 0.5000; neighbours 2 Sm at 2.28 Å
Volume 142.2 Å³ per formula unit, formation energy -2.019 eV/atom

---

### Sr2CaI6
Space group Pbcn (No. 60), 36 atoms in the conventional cell
Cell: a = 7.237 Å, b = 26.999 Å, c = 8.053 Å
Sr ×4 at 0.5000 0.9521 0.7500; neighbours 6 I at 3.24–3.26 Å
+++

Repeat everything above word for word.

Relaxed crystal structures (calculated, ±0.05 eV/atom)

### Li3Mn2P3O12
Space group P2_12_12 (No. 18), 80 atoms in the conventional cell
Cell: a = 8.586 Å, b = 11.684 Å, c = 8.849 Å
Li ×4 at 0.0230 0.1788 0.4564; neighbours 4 O at 1.90–1.94 Å
Li ×4 at 0.6944 0.2105 0.8112; neighbours 5 O at 1.92–2.22 Å
Li ×4 at 0.0227 0.3197 0.9394; neighbours 4 O at 1.83–2.00 Å
Mn ×4 at 0.7105 0.1151 0.4998; neighbours 6 O at 1.87–2.23 Å
Mn ×4 at 0.7058 0.3876 0.0157; neighbours 6 O at 1.88–2.36 Å
P ×2 at 0.5000 0.5000 0.3061; neighbours 4 O at 1.51–1.56 Å
P ×4 at 0.6404 0.8538 0.3622; neighbours 4 O at 1.51–1.55 Å
P ×2 at 0.5000 0.0000 0.8089; neighbours 4 O at 1.51–1.55 Å
P ×4 at 0.3653 0.3535 0.8612; neighbours 4 O at 1.51–1.56 Å
O ×4 at 0.8914 0.5759 0.2810; neighbours 1 P at 1.51 Å, 1 Li at 1.92 Å, 1 Mn at 2.18 Å
O ×4 at 0.8622 0.1665 0.3069; neighbours 1 P at 1.51 Å, 1 Li at 1.92 Å, 1 Mn at 2.23 Å
O ×4 at 0.3160 0.0249 0.4015; neighbours 1 P at 1.51 Å, 1 Mn at 1.87 Å
O ×4 at 0.4065 0.4203 0.4141; neighbours 1 P at 1.56 Å, 1 Mn at 1.89 Å, 1 Li at 1.91 Å
O ×4 at 0.5173 0.1787 0.4306; neighbours 1 P at 1.53 Å, 1 Mn at 1.92 Å, 1 Li at 1.94 Å
O ×4 at 0.2316 0.2280 0.4237; neighbours 1 P at 1.55 Å, 2 Li at 1.90–2.22 Å, 1 Mn at 1.96 Å
O ×4 at 0.8942 0.9240 0.7853; neighbours 1 P at 1.51 Å, 1 Mn at 2.00 Å
O ×4 at 0.8590 0.3321 0.8072; neighbours 1 P at 1.52 Å, 2 Li at 1.83–2.01 Å, 1 Mn at 2.36 Å
O ×4 at 0.3307 0.4754 0.9070; neighbours 1 P at 1.51 Å, 1 Mn at 1.89 Å
O ×4 at 0.4089 0.0799 0.9180; neighbours 1 P at 1.55 Å, 1 Mn at 1.88 Å, 1 Li at 1.98 Å
O ×4 at 0.5283 0.3148 0.9209; neighbours 1 P at 1.56 Å, 1 Mn at 1.94 Å, 2 Li at 2.00–2.11 Å
O ×4 at 0.2414 0.2790 0.9444; neighbours 1 P at 1.56 Å, 2 Li at 1.94–2.20 Å, 1 Mn at 2.00 Å
Volume 221.9 Å³ per formula unit, formation energy -2.469 eV/atom

---

### Cr4Al8Si3
Space group P-1 (No. 2), 15 atoms in the conventional cell
Cell: a = 4.912 Å, b = 5.149 Å, c = 8.831 Å, α = 106.52 °, β = 90.32 °, γ = 101.04 °
Al ×2 at 0.0590 0.6683 0.8212; neighbours 3 Cr at 2.41–2.77 Å, 6 Al at 2.56–3.02 Å, 1 Si at 2.72 Å
Al ×2 at 0.5848 0.8404 0.8756; neighbours 4 Cr at 2.54–2.74 Å, 5 Al at 2.56–2.68 Å, 1 Si at 2.89 Å
Al ×2 at 0.1715 0.2128 0.8651; neighbours 1 Si at 2.50 Å, 4 Cr at 2.53–2.56 Å, 5 Al at 2.64–2.94 Å
Al ×2 at 0.4942 0.4035 0.6297; neighbours 4 Cr at 2.58–2.78 Å, 4 Al at 2.61–3.02 Å, 3 Si at 2.74–2.86 Å
Cr ×2 at 0.3220 0.8837 0.6230; neighbours 4 Si at 2.27–2.65 Å, 6 Al at 2.53–2.78 Å, 2 Cr at 3.15–3.19 Å
Cr ×2 at 0.6983 0.3544 0.9003; neighbours 9 Al at 2.41–2.77 Å, 1 Si at 2.68 Å, 3 Cr at 2.97–3.30 Å
Si ×1 at 0.0000 0.5000 0.5000; neighbours 2 Cr at 2.27 Å, 6 Al at 2.72–2.86 Å
Si ×2 at 0.1603 0.9583 0.3744; neighbours 4 Cr at 2.49–2.68 Å, 3 Al at 2.50–2.89 Å
Volume 209.8 Å³ per formula unit, formation energy -0.119 eV/atom

---

### CuSm2Se2F
Space group C2/m (No. 12), 12 atoms in the conventional cell
Cell: a = 7.753 Å, b = 6.018 Å, c = 6.382 Å, β = 107.21 °
Sm ×4 at 0.2087 0.0000 0.2792; neighbours 1 F at 2.28 Å, 5 Se at 3.12–3.21 Å
Cu ×2 at 0.5000 0.0000 0.0000; neighbours 2 Se at 2.29 Å
Se ×4 at 0.2061 0.0000 0.7819; neighbours 1 Cu at 2.29 Å, 5 Sm at 3.12–3.21 Å
F ×2 at 0.5000 0.0000 0.5000; neighbours 2 Sm at 2.28 Å
Volume 142.2 Å³ per formula unit, formation energy -2.019 eV/atom

---

### Sr2CaI6
Space group Pbcn (No. 60), 36 atoms in the conventional cell
Cell: a = 7.237 Å, b = 26.999 Å, c = 8.053 Å
Sr ×4 at 0.5000 0.9521 0.7500; neighbours 6 I at 3.24–3.26 Å